Monday, May 10, 2010

Monday Updates

Good Monday Morning!

I have many irons in the fire at the moment so I thought I'd do an update on a couple of things.

Unrelated to the text above, a data listing:
# Crystal structures (calculated, ±0.05 eV per atom)

### Rb3EuCl6
Space group Fm-3m (No. 225), 40 atoms in the conventional cell
Cell: a = 11.347 Å
Rb ×8 at 0.7500 0.2500 0.7500; neighbours 12 Cl at 4.02 Å
Rb ×4 at 0.0000 0.5000 0.5000; neighbours 6 Cl at 3.02 Å
Eu ×4 at 0.0000 0.0000 0.5000; neighbours 6 Cl at 2.65 Å
Cl ×24 at 0.7334 0.0000 0.0000; neighbours 1 Eu at 2.65 Å, 5 Rb at 3.02–4.02 Å
Volume 365.2 Å³ per formula unit, formation energy -22.73 eV per formula unit
Same arrangement of atoms: Na3IrF6, Rb3TmF6, Rb3GdF6, Rb3InBr6

---

### MgEr2S4
Space group Fd-3m (No. 227), 56 atoms in the conventional cell, origin choice 2
Cell: a = 11.021 Å
Er ×16 at 0.7500 0.5000 0.7500; neighbours 6 S at 2.70 Å
Mg ×8 at 0.3750 0.3750 0.8750; neighbours 4 S at 2.48 Å
S ×32 at 0.2549 0.2549 0.2549; neighbours 1 Mg at 2.48 Å, 3 Er at 2.70 Å
Volume 167.3 Å³ per formula unit, formation energy -15.41 eV per formula unit
Same arrangement of atoms: MnCr2S4, MnV2O4, MgAl2O4, YTi2O4

---

### NaInH12Se2O14
Space group C2/c (No. 15), 120 atoms in the conventional cell
Cell: a = 8.530 Å, b = 11.544 Å, c = 12.447 Å, β = 96.03 °
Na ×4 at 0.0000 0.5845 0.2500; neighbours 6 O at 2.36–2.48 Å
In ×4 at 0.5000 0.5000 0.0000; neighbours 6 O at 2.13 Å
H ×8 at 0.0456 0.6323 0.0135; neighbours 1 O at 0.97 Å
H ×8 at 0.7444 0.4698 0.3792; neighbours 1 O at 0.99 Å
H ×8 at 0.1336 0.8550 0.6707; neighbours 1 O at 0.98 Å
H ×8 at 0.9597 0.7162 0.0818; neighbours 1 O at 0.97 Å
H ×8 at 0.8134 0.4304 0.4984; neighbours 1 O at 0.99 Å
H ×8 at 0.0296 0.8033 0.8791; neighbours 1 O at 0.99 Å
Se ×8 at 0.7639 0.8434 0.3129; neighbours 4 O at 1.62–1.67 Å
O ×8 at 0.7924 0.7351 0.2340; neighbours 1 Se at 1.62 Å, 1 Na at 2.48 Å
O ×8 at 0.0358 0.8747 0.6264; neighbours 2 H at 0.98–0.99 Å, 1 In at 2.14 Å
O ×8 at 0.7234 0.9641 0.2475; neighbours 1 Se at 1.63 Å, 1 Na at 2.36 Å
O ×8 at 0.0677 0.8625 0.1086; neighbours 1 Se at 1.67 Å, 1 In at 2.13 Å
O ×8 at 0.1239 0.6835 0.8889; neighbours 1 Se at 1.63 Å
O ×8 at 0.7338 0.4803 0.4573; neighbours 2 H at 0.99 Å, 1 In at 2.13 Å
O ×8 at 0.9656 0.6345 0.0639; neighbours 2 H at 0.97 Å, 1 Na at 2.38 Å
Volume 304.7 Å³ per formula unit, formation energy -35.74 eV per formula unit

---

### Ti3H2O7
Space group P1 (No. 1), 24 atoms in the conventional cell
Cell: a = 3.720 Å, b = 8.097 Å, c = 8.998 Å, α = 100.82 °, β = 90.06 °, γ = 102.13 °
Ti ×1 at 0.6801 0.3600 0.2264; neighbours 6 O at 1.81–2.17 Å
Ti ×1 at 0.3199 0.6400 0.7732; neighbours 6 O at 1.81–2.18 Å
Ti ×1 at 0.6872 0.3610 0.5594; neighbours 6 O at 1.81–2.17 Å
Ti ×1 at 0.3127 0.6390 0.4402; neighbours 6 O at 1.81–2.17 Å
Ti ×1 at 0.6898 0.3564 0.8915; neighbours 6 O at 1.82–2.20 Å
Ti ×1 at 0.3100 0.6431 0.1079; neighbours 6 O at 1.82–2.20 Å
H ×1 at 0.1359 0.9975 0.7451; neighbours 1 O at 0.96 Å
H ×1 at 0.1893 0.0082 0.9140; neighbours 1 O at 0.97 Å
H ×1 at 0.8763 0.0031 0.2570; neighbours 1 O at 0.96 Å
H ×1 at 0.8008 0.9921 0.0895; neighbours 1 O at 0.97 Å
O ×1 at 0.6215 0.2280 0.0387; neighbours 2 Ti at 1.81 Å
O ×1 at 0.3786 0.7718 0.9609; neighbours 2 Ti at 1.81 Å
O ×1 at 0.6275 0.2268 0.3713; neighbours 2 Ti at 1.82 Å
O ×1 at 0.3721 0.7731 0.6282; neighbours 2 Ti at 1.82 Å
O ×1 at 0.6207 0.2267 0.7005; neighbours 2 Ti at 1.81–1.82 Å
O ×1 at 0.3787 0.7732 0.2987; neighbours 2 Ti at 1.81–1.82 Å
O ×1 at 0.0121 0.0164 0.8388; neighbours 2 H at 0.96 Å
O ×1 at 0.9878 0.9839 0.1605; neighbours 2 H at 0.96 Å
O ×1 at 0.7765 0.5621 0.0938; neighbours 4 Ti at 1.95–2.20 Å

I'm trying to put in a little quicting each day on my Olympic Star quilt. I love the way the quilting is looking so far.

Here are the blocks I have finished so far for the doll quilt along, Strawberry fields on Lori's blog.

I have finally figured out a border solution that I like for this quilt, which I started late last year. Sorry, the colors are hard to read, I'll take another photo when I finish the borders. It's hard to catch the right light in the morning in the sewing room because it's on the west side of the house.

When I went to the quilt show about a week ago, my friend Susan bought a pattern for a tote bag. Pauline and I jumped on the idea and we had a sew day last week to get started.

And here is my new tote bag.

okay, so this is only the beginning.

You wrap clothesline with folded fabric strips -

Then you zig-zag them together into a strada

Here is a close up. I'm using neutral tans, which I pieced together.

Pauline is using gorgeous batiks and Susan is using a beautiful green fabric. They are all very different, so stay tuned to see more on this.

Happy Mother's Day to all the moms, I hope you had a nice day. I received these beautiful caladiums from my kids. Pink and Green? my favorite!

Finally, while coco was busy elsewhere, Luna (the one gold eyed cat) decided to visit me in the sewing room and use coco's bed.


Lori said...

You do have a lot of going on. I am really loving the quilting on the Olympic Star- really amazing!! A little every night and the next thing you know it's done!
The SF blocks look the little bit of cheddar and gold you added.
The tote will be cool, although it looks a little tedious for me.
The selvage quilt? graphic! and stunning!!
A wonderful post of quilty goodness.

Jan said...

Oh, I am loving the string/selvedge top you are working on! Really dynamic.

Tonya Ricucci said...

your quilting is fantastic - really makes your star shine that much more. I love all your works in progress - that would be a fabulous quilt mixing those blocks up into one quilt - the doll quilt blocks, the houses and the selvages.

Selvage Quilter said...

Wow, you have so many interesting projects in the works! Love 'em all.

Sue-Anne said...

Your quilting is beautiful and I love your SF blocks. I didn't realise at first that the border for the zig zag quilt is selvedges - it looks fantastic! That tote bag looks interesting and how cute, the cat pinching Coco's bed.

Anonymous said...

You are one busy Lady, the quilting looks fantastic.
I have made a bag using the same method, it is the Bali bag pattern.


Karen said...

I am wondering if your bag is going to be heavy with all the cord inside the fabric strips. I started a tote (never finished it) with clothesline inside and it was getting heavy fast.

Karen said...

Oh, I forgot to comment on the selvedge edge project. It looks very interesting. I sewed a bunch of my edges into triangle strips which will be part of a basket block.

Mary said...

'''
## Polymorphs of PtH6N4O4 (computed, machine-learned potential, ±7 meV/atom)

a) C2/m, 143.6 Å³ per formula unit, energy above the lowest 0 meV/atom
   H: 1 N at 1.02 Å
   Pt: 4 N at 2.01–2.04 Å
   N: 0 to 2 O at 1.24 Å, 1 Pt at 2.01–2.04 Å, 0 to 3 H at 1.02 Å
   O: 1 N at 1.24 Å

b) P2_1/c, 139.9 Å³ per formula unit, energy above the lowest 2 meV/atom
   H: 1 N at 1.02 Å
   Pt: 4 N at 2.00–2.05 Å
   N: 0 to 2 O at 1.23 Å, 1 Pt at 2.00–2.05 Å, 0 to 3 H at 1.02 Å
   O: 1 N at 1.23 Å

---

## X2PtH4, X = K, Rb and Cs, space group P4_2/mnm (No. 136) (±0.05 eV per atom)

- K2PtH4: a 5.529 Å, c 8.053 Å, volume per formula unit 123.1 Å³, X–H distance 2.79 Å, energy of formation -2.77 eV per formula unit
- Rb2PtH4: a 5.793 Å, c 8.334 Å, volume per formula unit 139.9 Å³, X–H distance 2.93 Å, energy of formation -2.72 eV per formula unit
- Cs2PtH4: a 6.110 Å, c 8.650 Å, volume per formula unit 161.5 Å³, X–H distance 3.10 Å, energy of formation -2.81 eV per formula unit
'''

Your Olympic Star is beautiful and I love, love, love the selvedge zig zag. I've always wanted to try one of those clothes line thingies- wish I could have joined you on your sew day. Luna looks like she's got one eye on the lookout for Coco.

antique quilter said...

The hand quilting is just beautiful, adds so much to a quilt. I love how your selvage quilt is coming along.
oh I agree pink and green is right up there with red/green/cheddar! Interesting selvage quilt, looking forward to seeing that one finished I really like the border!
Luna looks comfy!
new tote bag that is interesting...nice and sturdy that one will be!
you are busy! nice to have choices of what to work on when you enter your sewing room each day.

Janet said...

You look like you have made the most of your sewing time. The quilting is gorgeous and I love your SF blocks. I can't wait to see how the toteis going to look. Love the border of selvages too, that represents a lot of fabric.

Crispy said...

Goodness, you have been VERY busy!! Love the quilting on the Olympic Star quilt. That tote is a LOT of work :0)


Rose Marie said...

I'm intrigued ..... that bag looks so interesting!

Your quilting on the long star is amazing.

Magia da Inês said...

Olá, amiga!♥
Passei para uma visitinha...
♥Gosto muito do seu cantinho porque é agradável e você é muito talentosa.♥
Uma ótima semana!
♥Beijinhos carinhosos.
Itabira - Brasil ♥♥

Shelina said...

Thanks for the quilt show pictures. A great way to start the morning. You certainly are keeping busy. Your bag looks wonderful. I look forward to seeing how it looks finished.

Mayleen said...

What follows is a data listing that someone left in the page.
~~~
# Crystal structure (calculated, ±0.03 eV/atom)

Ca2FeTaO6
Space group P2_1/m (No. 11), 20 atoms in the conventional cell
Cell: a = 5.417 Å, b = 7.693 Å, c = 5.573 Å, β = 90.20 °
Ca ×2; neighbours 8 O at 2.32–2.71 Å
Ca ×2; neighbours 8 O at 2.33–2.67 Å
Ta ×2; neighbours 6 O at 1.96–1.99 Å
Fe ×2; neighbours 6 O at 1.98–2.06 Å
O ×4; neighbours 1 Ta at 1.96 Å, 1 Fe at 2.05 Å, 3 Ca at 2.34–2.71 Å
O ×4; neighbours 1 Ta at 1.96 Å, 1 Fe at 2.06 Å, 3 Ca at 2.39–2.67 Å
O ×2; neighbours 2 Ta at 1.99 Å, 2 Ca at 2.33–2.46 Å
O ×2; neighbours 2 Fe at 1.98 Å, 2 Ca at 2.32–2.36 Å
Volume 116.1 Å³ per formula unit, formation energy -2.971 eV/atom


# Crystal structures (±0.05 eV/atom)

### Zn3W3As4O16
Space group P1 (No. 1), 52 atoms in the conventional cell
Cell: a = 5.333 Å, b = 10.182 Å, c = 14.639 Å, α = 107.58 °, β = 90.09 °, γ = 90.98 °
Zn ×1 at 0.4062 0.4645 0.2448; neighbours 5 O at 1.95–2.23 Å
Zn ×1 at 0.8839 0.0214 0.2552; neighbours 5 O at 1.97–2.19 Å
Zn ×1 at 0.6063 0.5277 0.7574; neighbours 5 O at 1.99–2.15 Å
Zn ×1 at 0.1027 0.9732 0.7444; neighbours 5 O at 2.00–2.14 Å
Zn ×1 at 0.5197 0.4807 0.5006; neighbours 5 O at 1.93–2.15 Å
Zn ×1 at 0.9914 0.0176 0.0006; neighbours 5 O at 1.92–2.19 Å
As ×1 at 0.8642 0.3923 0.3279; neighbours 3 O at 1.73–1.89 Å
As ×1 at 0.2737 0.7675 0.3782; neighbours 2 O at 1.70–1.85 Å
As ×1 at 0.7942 0.7223 0.1158; neighbours 2 O at 1.72–1.90 Å
As ×1 at 0.3133 0.2525 0.9003; neighbours 2 O at 1.70–1.79 Å, 1 W at 2.64 Å
As ×1 at 0.1390 0.6115 0.6755; neighbours 3 O at 1.74–1.92 Å
As ×1 at 0.7191 0.2465 0.6139; neighbours 2 O at 1.72–1.83 Å
As ×1 at 0.6382 0.8811 0.8218; neighbours 3 O at 1.74–1.90 Å
As ×1 at 0.3467 0.1028 0.1708; neighbours 3 O at 1.73–1.87 Å
W ×1 at 0.5477 0.7958 0.5859; neighbours 5 O at 1.73–1.98 Å
W ×1 at 0.4705 0.1754 0.4003; neighbours 6 O at 1.75–2.12 Å
W ×1 at 0.0589 0.7097 0.9133; neighbours 5 O at 1.73–2.00 Å
W ×1 at 0.9736 0.3257 0.0969; neighbours 6 O at 1.75–2.12 Å
W ×1 at 0.9778 0.0180 0.5062; neighbours 4 O at 1.78–2.06 Å
W ×1 at 0.4887 0.4979 0.0002; neighbours 4 O at 1.78–2.05 Å, 1 As at 2.64 Å
O ×1 at 0.2790 0.0750 0.2859; neighbours 1 As at 1.83 Å, 1 W at 1.95 Å, 1 Zn at 2.18 Å
O ×1 at 0.8150 0.7829 0.0053; neighbours 1 W at 1.87 Å, 1 As at 1.90 Å
O ×1 at 0.1767 0.6150 0.3002; neighbours 1 As at 1.70 Å, 1 Zn at 1.95 Å
O ×1 at 0.2110 0.2786 0.1951; neighbours 1 As at 1.87 Å, 1 Zn at 2.07 Å, 1 W at 2.08 Å
O ×1 at 0.8590 0.3927 0.6890; neighbours 1 As at 1.72 Å, 1 Zn at 1.99 Å
O ×1 at 0.2409 0.6148 0.7931; neighbours 1 As at 1.79 Å, 1 W at 2.00 Å, 1 Zn at 2.15 Å
O ×1 at 0.6598 0.8638 0.1942; neighbours 1 As at 1.72 Å, 1 Zn at 1.97 Å
O ×1 at 0.6142 0.5087 0.8899; neighbours 1 W at 1.78 Å, 1 Zn at 2.01 Å
O ×1 at 0.9017 0.9818 0.8682; neighbours 1 As at 1.74 Å, 2 Zn at 1.92–2.09 Å
O ×1 at 0.7361 0.8854 0.7061; neighbours 1 As at 1.79 Å, 1 W at 1.98 Å, 1 Zn at 2.14 Å
O ×1 at 0.2868 0.7871 0.6804; neighbours 1 As at 1.92 Å, 1 W at 1.98 Å, 1 Zn at 2.10 Å
O ×1 at 0.2938 0.4507 0.0954; neighbours 2 W at 1.91–2.12 Å, 1 Zn at 2.23 Å
O ×1 at 0.2955 0.0863 0.4711; neighbours 2 W at 1.82–1.95 Å
O ×1 at 0.0689 0.0142 0.1292; neighbours 1 As at 1.73 Å, 2 Zn at 1.94–2.07 Å
O ×1 at 0.7560 0.6615 0.5507; neighbours 1 W at 1.73 Å, 1 Zn at 2.15 Å
O ×1 at 0.2595 0.8515 0.9462; neighbours 1 W at 1.73 Å, 1 Zn at 2.19 Å
O ×1 at 0.8144 0.4225 0.0326; neighbours 2 W at 1.78–2.02 Å
O ×1 at 0.3744 0.1007 0.8155; neighbours 1 As at 1.70 Å, 1 Zn at 2.00 Å
~~~
The page goes on here.

I really like your selvage quilt! I'm just getting started using selvages and wish I had more. So many projects to make!

Looking forward to seeing your Strawberry Fields quilt too! I decided to not join in this time as I have way too many projects in progress right now.

Lynda said...

The colours of your strands are going to make a very sophisticated bag!

Letterpress said...

Strada? Do you mean strata?

Looks cool. You didn't write much about the selvage-edges quilt. But I'm a new reader and will keep reading this fabulous blog--thanks for your writing!